[Input]
Geometry and vibrations of O=C(Cc1ccc(Cl)cc1)OCO, C9H9ClO3 (calculated, isolated molecules, Å, at the energy minimum)

Vibrational wavenumbers, cm⁻¹: 13, 27, 41, 99, 146, 158, 223, 291, 306, 351, 385, 414, 417, 497, 526, 576, 611, 642, 700, 716, 792, 826, 842, 857, 889, 960, 967, 983, 1008, 1037, 1075, 1118, 1120, 1135, 1162, 1198, 1224, 1290, 1310, 1317, 1331, 1347, 1422, 1440, 1462, 1483, 1521, 1531, 1623, 1646, 1777, 3075, 3084, 3146, 3179, 3185, 3186, 3213, 3214, 3799
Zero-point energy: 4.582 eV
Entropy at 298.15 K (vibrations below 60 cm^-1 counted as 60): 460.2 J/(mol K)
Rotational constants (GHz): 1.830, 0.280, 0.271

22
O=C(Cc1ccc(Cl)cc1)OCO C9H9ClO3
O 0.716 0.791 -2.338
C 1.094 0.684 -1.195
C 1.375 -0.625 -0.503
C 0.161 -1.053 0.286
C -0.907 -1.677 -0.358
C -2.044 -2.050 0.347
C -2.108 -1.794 1.710
Cl -3.517 -2.264 2.599
C -1.059 -1.171 2.372
C 0.071 -0.801 1.652
O 1.276 1.729 -0.376
C 0.903 2.995 -0.958
O 1.748 3.371 -1.980
H 2.231 -0.504 0.157
H 1.608 -1.358 -1.272
H -0.851 -1.870 -1.421
H -2.871 -2.536 -0.149
H -1.129 -0.983 3.433
H 0.889 -0.309 2.161
H 1.009 3.707 -0.150
H -0.132 2.909 -1.285
H 1.537 2.809 -2.732

[To do]
Starting at the line with "cm^-1 counted", write out the rest of the lines further up.

[Result]
Entropy at 298.15 K (vibrations below 60 cm^-1 counted as 60): 460.2 J/(mol K)
Rotational constants (GHz): 1.830, 0.280, 0.271

22
O=C(Cc1ccc(Cl)cc1)OCO C9H9ClO3
O 0.716 0.791 -2.338
C 1.094 0.684 -1.195
C 1.375 -0.625 -0.503
C 0.161 -1.053 0.286
C -0.907 -1.677 -0.358
C -2.044 -2.050 0.347
C -2.108 -1.794 1.710
Cl -3.517 -2.264 2.599
C -1.059 -1.171 2.372
C 0.071 -0.801 1.652
O 1.276 1.729 -0.376
C 0.903 2.995 -0.958
O 1.748 3.371 -1.980
H 2.231 -0.504 0.157
H 1.608 -1.358 -1.272
H -0.851 -1.870 -1.421
H -2.871 -2.536 -0.149
H -1.129 -0.983 3.433
H 0.889 -0.309 2.161
H 1.009 3.707 -0.150
H -0.132 2.909 -1.285
H 1.537 2.809 -2.732

Two metrics that are often used to determine a website's performance are time on site and bounce rate. Bounce rate is the percentage of times a user clicks on a page and leaves without visiting any other page; in other words, the percentage of single-page visits. A high bounce rate can indicate that your landing pages are not providing visitors with the information they need. However, a high bounce rate paired with high conversions can indicate that people are finding what they want immediately and don't need to go anywhere else.
Time on site is exactly as it sounds: the total duration of a website visit. Time on site measures the entire length of a visit across all pages.
Generally, firms should strive to have a low bounce rate and a high average time on site. The longer a visitor spends on a site the more likely he or she is to view the site, and by correlation its owner, as a trusted authority. And the more your website is able to answer readers' questions, the more likely they are to believe your firm can solve their problems.
Here are seven things your firm can do to increase your visitors' time on site and your likelihood of converting them to leads.
1. Provide useful information
The first thing you should consider when creating any form of content is your reader. Who is this person likely to be? What is he or she looking for? What can you do to help this person solve his or her problems? Readers do not want to waste time on content that isn't relevant to them.
Do not belittle your readers by providing thin, generic content that they could easily find anywhere else. Your visitors are most likely more savvy and more hungry for information than you give them credit for being. Despite all of the warnings marketers receive about short attention spans and information overload, statistics show that users prefer long, content-rich pages.
Recent research performed by Moz and BuzzSumo confirms what several other studies have found: longer content performs better than shorter content. Longer pages are more likely to rank organically on the first page of Google. And longer pages are more likely to earn shares and links. Moz and BuzzSumo analyzed one million articles and found that pages containing 3000 – 10,000 words received the most engagement and earned the most inbound links.
The performance benefits of longer content have been known for several years. SEO research company serpIQ performed a much cited study in 2012 that showed pages containing more than 2000 words rank better than their shorter counterparts. However, most websites are still publishing shorter content. In their large, million article sample, Moz and Buzzsumo discovered that 85 percent of the articles had less than 1000 words. Your firm can (and should) take advantage of this fact.
Of course, not all content can be long-form content. But it can all be carefully crafted with your audience in mind. Whether you are posting a video, writing a FAQ or explaining a service, your content should always speak to those who are most likely to read it.
2. Incorporate interactive elements
People like to be actively involved in the learning process. This is true online and off; if you attend a class or seminar, you are likely to get more out of it if it includes games, Q&A sessions and other chances to connect with those sharing the information. Think of your website in the same way. Visitors are more likely to stay engaged and to remember you if they are not just passive viewers.
Web pages communicate with visitors in a number of ways. There is the obvious written or audio-visual content that constitutes the bulk of information on a page. However, there are also more subtle communications, in the form of hover effects and animations, which are used to indicate how the user can interact with the page.
Here are some easy ways to add interactive features to your pages:
- - Ask for feedback in the form of quizzes or polls. You can build short, easy to use surveys with general topics, like “What are your top concerns when hiring a lawyer?” or practice-specific topics, like “What is most important to you when pursuing a divorce?” Provide answer choices and, of course, a space for visitors to enter their own opinion.
- - Incorporate step-by-step slideshows that explain some aspect of working with you or some part of the legal process.
- - Create interactive infographics that visitors can click through to learn more about specific parts of the law.
- - Create cards that ask a common question and then flip to reveal the answer.
When you give visitors something to do, they are more likely to stay, learn and contact you.
3. Tell your story
Attorney bio pages are some of the most visited pages on a law firm website. People are curious about the individuals with whom they will be working. From a prospective client's perspective, learning more about attorneys and staff — and being able to see them as real people — helps build trust.
What goes into a good bio or about page?
The most important thing you can give an about page or attorney profile is personality. What is the philosophy of your founders and how does that influence your firm's culture? What is your mission, and how does that work to help your clients? Tell the story of how and why the firm was originally founded, and interject personal anecdotes when appropriate. You may find you have hobbies or interests in common with prospective clients that will make it easier to break the ice and connect during an initial consultation.
Think of what you would want to know if you were researching an attorney. Ask others about their perception of your firm to uncover places where they are on point and places where more information would help create a more accurate impression. Provide client testimonials so visitors can see others have benefited from working with you. Don't fall into this trap:
In terms of SEO, thorough bio and about pages can help give your site authority. In its Search Quality Rating Guidelines, Google tells its raters to look for information about the business that owns the website, including sufficient contact details. If not enough information is present, Google instructs its raters to assign a lower quality score. While rater scores do not directly affect a site's rankings, the Guidelines do indicate the types of things Google is looking to incorporate into its algorithm.
4. Keep content fresh
Nothing will turn a visitor off more quickly than a chart on your website showing, for example, veterans' pension rates for 2006 or cutting edge estate tax strategies for 2011. Both Google and your visitors expect up-to-date, useful content. Onsite blogs should be updated regularly — at least once a month — and pages should get continual refreshes as new information becomes available. Any page can be updated with fresh analysis or graphics even if the bulk of its content is still relevant and accurate.
5. Pay attention to design
Humans are visual creatures who make subconscious judgments based on appearance. Our tendency to make snap decisions on looks alone is deeply rooted in a basic survival instinct — the ability to determine who or what may pose a threat to us — and it is difficult to counter. According to statistics released by Rareform New Media, 48 percent of internet users say that a company's website design is the top reason they use to judge the credibility of the business. And overall, more than 90 percent of buying decisions are influenced by visual cues.
A user's first impression may determine whether they decide to stay and investigate your firm further. This is, for better and for worse, part of human nature. Your firm can take advantage of this intrinsic trait by presenting visitors with a smart, modern design that incorporates the following:
- - Pick colors and graphics that showcase your firm's personality.
- - Reduce cognitive load by simplifying your design, removing unnecessary text and incorporating white space.
- - Make it easy for visitors to make decisions by presenting a clear call to action and limited navigation options.
- - Make content easy to read by breaking it up into into digestible pieces. Use headlines, sub headlines and bulleted lists to add visual interest and help people quickly scan your pages. Group visuals strategically with related copy and break sections up with color and space to help differentiate between topics.
6. Connect your content
No page should lead to a dead end; a visitor should always be given something to do next. Some pages may lead the visitor to contact you by filling out a form or starting a live chat. Others may lead visitors to download some form of content.
Connecting content in the form of internal links and recommended articles is a great way to keep readers from hitting a wall. Internal links are links to other pages on your site from within the content of the page. If you write a page discussing car accidents, for example, you may want to add internal links to a page of automobile safety tips or a checklist of steps to take after an accident.
Recommending further reading at the end of a page or post is also a great way to keep visitors engaged. News sites are particularly good at using this tactic. As you scroll through an article, you may notice buttons appear on the sides of the page that will allow you to click through to another piece. Or, you may notice a slide in with a link to a related story. All of these methods serve to keep you clicking from post to post and spending more and more time exploring the site.
7. Set the right tone
People communicate less formally online than they do when meeting in person. Years of interacting on blogs, social media and forums has made it feel natural for people to speak casually with each other in these settings.
Your website will hold people's attention longer if you add personality and speak to visitors using a tone and language they can relate to. While you should always remain professional, you must also be human. Do not talk down to people or use jargon they won't understand. Give examples of what people can expect the experience of working with you to be like. Take advantage of the opportunity your website provides for you to connect with prospective clients on a personal level and create a positive impression before you even meet.